Count the lines further down that hold "P2_1"?

=====
## Relaxed crystal structure (computed, machine-learned potential, ±3 kJ/mol per atom)

### CaAl2Si6O20
Space group Pc (No. 7), 58 atoms in the conventional cell
Cell: a = 6.661 Å, b = 13.950 Å, c = 9.844 Å, β = 111.01 °
Ca ×2 at 0.0349 0.2110 0.9480
Al ×2 at 0.0058 0.0082 0.5151
Al ×2 at 0.3847 0.3538 0.1404
Si ×2 at 0.3435 0.1527 0.4872
Si ×2 at 0.7137 0.0425 0.7044
Si ×2 at 0.4199 0.1282 0.1965
Si ×2 at 0.0173 0.4699 0.9256
Si ×2 at 0.3445 0.3695 0.4567
Si ×2 at 0.7296 0.5051 0.1069
O ×2 at 0.1282 0.0924 0.4450
O ×2 at 0.8792 0.0563 0.6229
O ×2 at 0.1881 0.0821 0.1053
O ×2 at 0.5172 0.1181 0.6427
O ×2 at 0.4540 0.1412 0.3656
O ×2 at 0.6172 0.0657 0.1849
O ×2 at 0.8374 0.0678 0.8754
O ×2 at 0.2967 0.2642 0.5059
O ×2 at 0.4031 0.2297 0.1139
O ×2 at 0.1785 0.4421 0.4898
O ×2 at 0.8153 0.4793 0.9772
O ×2 at 0.1426 0.3699 0.9857
O ×2 at 0.5846 0.3989 0.5626
O ×2 at 0.3172 0.3722 0.2903
O ×2 at 0.6004 0.4155 0.1320
O ×2 at 0.9328 0.4668 0.7508
O ×2 at 0.9449 0.2412 0.6682
O ×2 at 0.9214 0.2497 0.1728
O ×2 at 0.6471 0.2880 0.8430
O ×2 at 0.4631 0.3023 0.8292
Volume 427.0 Å³ per formula unit, formation energy -7359 kJ/mol

* * *

Relaxed crystal structures (calculated, ±3 kJ/mol per atom)

### KNdMnWO6
Space group P2_1 (No. 4), 20 atoms in the conventional cell
Cell: a = 5.560 Å, b = 5.618 Å, c = 8.115 Å, β = 90.62 °
K ×2 at 0.2449 0.7531 0.5015
Nd ×2 at 0.2539 0.8166 0.0000
Mn ×2 at 0.7441 0.7779 0.7463
W ×2 at 0.7618 0.7700 0.2525
O ×2 at 0.5501 0.0331 0.1905
O ×2 at 0.5173 0.0660 0.8116
O ×2 at 0.9683 0.4630 0.7440
O ×2 at 0.9396 0.4849 0.2579
O ×2 at 0.8334 0.7437 0.0042
O ×2 at 0.7084 0.7750 0.4743
Volume 126.7 Å³ per formula unit, formation energy -2611 kJ/mol

### K3Mn4O8
Space group P1 (No. 1), 60 atoms in the conventional cell
Cell: a = 6.209 Å, b = 10.080 Å, c = 12.939 Å, α = 71.94 °, β = 85.74 °, γ = 85.22 °
K ×1 at 0.7467 0.7031 0.7536
K ×1 at 0.7504 0.7002 0.2509
K ×1 at 0.4820 0.0733 0.7491
K ×1 at 0.0230 0.3923 0.2480
K ×1 at 0.4808 0.0554 0.2503
K ×1 at 0.2482 0.7036 0.2517
K ×1 at 0.2351 0.7847 0.7494
K ×1 at 0.0017 0.4110 0.7509
K ×1 at 0.9726 0.0812 0.7467
K ×1 at 0.9803 0.0601 0.2483
K ×1 at 0.4922 0.4196 0.7492
K ×1 at 0.5255 0.3998 0.2530
Mn ×1 at 0.2429 0.7477 0.0010
Mn ×1 at 0.2386 0.7413 0.4980
Mn ×1 at 0.7348 0.2481 0.9995
Mn ×1 at 0.7463 0.2393 0.5022
Mn ×1 at 0.7449 0.7470 0.0016
Mn ×1 at 0.7449 0.7398 0.5012
Mn ×1 at 0.2310 0.2487 0.9964
Mn ×1 at 0.2394 0.2411 0.4967
Mn ×1 at 0.9925 0.9965 0.0006
Mn ×1 at 0.9904 0.9880 0.5041
Mn ×1 at 0.4839 0.4985 0.9990
Mn ×1 at 0.4935 0.4919 0.4956
Mn ×1 at 0.4988 0.9967 0.0057
Mn ×1 at 0.4925 0.9881 0.5053
Mn ×1 at 0.9811 0.4997 0.9961
Mn ×1 at 0.9941 0.4923 0.4957
O ×1 at 0.7573 0.9482 0.9254
O ×1 at 0.7566 0.9403 0.4273
O ×1 at 0.2189 0.4395 0.9124
O ×1 at 0.2247 0.4361 0.4067
O ×1 at 0.2195 0.9431 0.9114
O ×1 at 0.2194 0.9344 0.4153
O ×1 at 0.7157 0.4381 0.9106
O ×1 at 0.7603 0.4416 0.4183
O ×1 at 0.9754 0.6913 0.9156
O ×1 at 0.9737 0.6830 0.4132
O ×1 at 0.5017 0.1948 0.9244
O ×1 at 0.4755 0.1789 0.4165
O ×1 at 0.4776 0.6928 0.9157
O ×1 at 0.4792 0.6855 0.4146
O ×1 at 0.9645 0.1877 0.9125
O ×1 at 0.9712 0.1770 0.4156
O ×1 at 0.0109 0.7978 0.5869
O ×1 at 0.0121 0.8105 0.0868
O ×1 at 0.5091 0.3003 0.5833
O ×1 at 0.5039 0.3011 0.0868
O ×1 at 0.5067 0.7946 0.5861
O ×1 at 0.5094 0.8079 0.0859
O ×1 at 0.0139 0.3033 0.5830
O ×1 at 0.9681 0.2980 0.0743
O ×1 at 0.2276 0.5399 0.5723
O ×1 at 0.2593 0.5539 0.0898
O ×1 at 0.7600 0.0454 0.5916
O ×1 at 0.7611 0.0569 0.0873
=====

1